Mantis Question


I'm pretty sure I have a mantis somewhere, but not sure. A while back I had a serpant star get a huge gash in him, but he recovered. In the past month I have lost 3 peppermint shrimp and have found a few messed up hermit shells. Now last week I found part of my emerald crab, and then today I found the pistol shrimp I added last week. Everything was all shmushed up like something had attacked it, and the hermit shells had lots of holes. I haven't lost any fish yet though. Fish are a tomato clown, green chromis, yellow watchman goby and neon goby. So does this sound like a mantis? Is there anything else that could make me loose the inverts or hurt the star? And if it is a mantis, is the mantis trap the best option for getting it out of my tank? Thanks...
Except for the serpent star, it sounds somewhat typical of mantis damage. As much a predator as they are, that sounds like a lot of damage unless you have a really big one, or more than one. How long since setting up your tank or adding live rock? Where is the rock from?

My experience with traps has not been good (never got one that way). The four times I've caught them it's been with more "active" methods (corner and catch them). That said, try a trap - though it sounds like it may be too well fed to go for dead food. :(
The tank is a 29, and has been up since last April, with lr added about 4 times, (5 first, then 5 more, than 25, then 5 lbs about 2 weeks ago.) I was careful about adding the rock, gave them all freshwater dips, and cured it all except for the first 5 lbs in a separate tank. There is one spot on my sandbed where all the stuff seems to end up, maybe he could be in there. Are they known for killing off other shrimp? I've tried reading about them on forums over on RC, but alot of the stuff it seems no one agrees on, and most of them are fans of mantis shrimp. Hmmm....
Sounds like a mantis. The holes in the snail shells makes it sound like a smasher.
That is one pest I have never had to deal with. I have a mantis in a seperate tank, but I did that on purpose:) If you do a google search on mantis shrimp you'll get quite a bit of info. I remember reading about a home made trap that worked well, unfortunately I don't remember what site it was on. The trap was made from a 20 oz coke bottle. The top was cut off and inverted into the fat body of the bottle and food placed inside. I would think you could put one of your live snails in the coke bottle, I don't think it would be able to find it's way out. Sucks for the snail but that's what it's like at the bottom of the food chain.
Pretty much only smashers live in rock, and thus, arrive as hitchhikers. As such, if you have a mantis, it won't be living in the sand.

I took three hitchhiking mantis out of my 75 shortly after I set it up two years ago. I still have two of them in part of my sump (they really are cool). I also have a bunch of pistol shrimp - they make about 10x as much noise as a mantis, but the mantis are much more visible. They are curious creatures, and although well camouflaged, are always poking their heads out of their burrows to see what is going on. Take a flashlight and look in every hole you can find in your rock a couple of times a day (no need to look at night). Pistol shrimp have long antennae that you will see before you see the body - with mantis, you will generally see their eyes first. Look for quick movement from one hole to another. Once you spot it, it will be much easier find again once you know what you are looking for.

If you can spot it, the easiest way to catch it is to pull the rock it is hiding in and pour cold water in the hole until it jumps out. Do this over a container of salt water so that you can give the bugger to someone who will keep it (or not, as you choose). If you don't want to pull the rock, there are other, more involved, methods to get them out.

Here is a link that shows the trap that was discussed above:

Good luck!
Nikkoli110 said:
...Are they known for killing off other shrimp?....

This definitely sounds like a mantis -- I would assume 100% that is what you have in there.

The question now is: how best to get rid of him before he moves on to fish.

A 29gal tank is not too hard to take down and put back together. That is how I would go after him. But they can hide on LR. There might be a way, like hypersalinity (not hypo), to cause him to flee the rock.

Be careful with the rock though and watch your hands!

Don't do anything bad to the mantis if you catch it. There are a ton of people on the board that would love to have one, either in a seperate tank, or in their sump.

(i'm one).
Oh no way I wouldn't do anything to the little guy, I know its not his fault he came on my rock! :) Damn I actually last week "finished" my aquascaping and epoxied some rocks together. Oh this will be a fun weekend! I'm gonna be scared to put my hands in there now!! I think I might try the little trap thing for a day and put a few snails in there, then if that doesn't work I will try disassembling the tank. If I actually can catch it I'll put it in my nano until I can find a home for em. Thanks! :)
Have you heard clicks from your tank? With all that death I'd be suprised if you hadn't heard anything from your mantis. I understand they are quite loud! I haven't had one myself, but I have a very small pistol (less than an inch) and I can often hear it from the next room. I'm told mantis are much louder than pistols, so I wouldn't go tearing everything apart if you haven't heard anything.

Has all the death happened recently? Or has it been a slow steady appearance of dead animals. If it's fairly recent (aside from the wounded star) and you haven't heard loud clicking, I'd suspect a water quality issue first.
Yea I have heard clicks, but I was figuring it was my pistol shrimp until I found him dead. Last night I heard them too, and just the way all the hermit and snail shells are in pieces, and the way my emerald was tore apart too, even when I saw him the day before. My water is ok, I have always had higher nitrates about 10-20, but everything else is fine. The clicks are pretty loud, I can hear them from my living room when my tank is in my bedroom about 3 rooms down. I just usually hear 1-2 at a time.
Ok, I'll jump on the mantis wagon. :)

I hadn't heard you mention any clicks so I got suspicious.

Time for a mantis Expotition (Pooh reference, for those of you without a 2-year-old)
expotition! :D

I'm cracking up...I recognized it right away--I've got a two year old, too.

Nikkoli110, good luck. Don't envy you. Let us know how it works out. Jill

Calculated geometry and vibrations (isolated molecules, Å, at the energy minimum):

C1CN[C@H]2CN[C@@H]3NNC[C@@]32C1, C8H16N4

Vibrational wavenumbers, cm⁻¹: 90, 160, 178, 241, 273, 303, 354, 358, 432, 454, 455, 522, 563, 610, 659, 694, 786, 797, 860, 874, 884, 889, 926, 936, 952, 958, 987, 1004, 1030, 1038, 1062, 1086, 1104, 1117, 1134, 1148, 1167, 1183, 1204, 1218, 1240, 1250, 1274, 1286, 1318, 1329, 1336, 1357, 1359, 1369, 1376, 1388, 1390, 1418, 1439, 1460, 1485, 1488, 1500, 1506, 1515, 1520, 3004, 3010, 3016, 3023, 3032, 3048, 3062, 3073, 3076, 3086, 3087, 3097, 3470, 3490, 3494, 3554
Zero-point energy: 669 kJ/mol
Entropy at 298.15 K (vibrations below 60 cm^-1 counted as 60): 395.1 J/(mol K)
Rotational constants (GHz): 1.663, 0.897, 0.754

28
C8H16N4
C -1.03 2.11 -0.53
C -0.64 2.38 0.92
N -0.48 1.16 1.70
C 0.50 0.24 1.13
C 0.25 -1.14 1.71
N -0.92 -1.57 0.94
C -0.76 -1.13 -0.45
N -0.21 -2.09 -1.40
N 1.20 -2.18 -0.99
C 1.56 -0.76 -0.97
C 0.34 -0.03 -0.38
C 0.03 1.23 -1.18
H -2.00 1.60 -0.55
H -1.14 3.04 -1.08
H -1.39 3.00 1.41
H 0.30 2.93 0.95
H -1.37 0.67 1.75
H 1.50 0.62 1.35
H 0.01 -1.09 2.78
H 1.12 -1.79 1.56
H -1.09 -2.56 1.00
H -1.71 -0.78 -0.84
H -0.62 -3.00 -1.22
H 1.67 -2.62 -1.78
H 1.75 -0.37 -1.98
H 2.46 -0.62 -0.36
H 0.95 1.81 -1.28
H -0.26 0.94 -2.20

N#CCC[C@H](N)c1ccc([N+](=O)[O-])cc1, C10H11N3O2

Vibrational wavenumbers, cm⁻¹: 30, 38, 62, 64, 106, 151, 166, 230, 237, 277, 285, 332, 370, 381, 413, 421, 503, 532, 540, 595, 633, 648, 712, 763, 772, 832, 854, 861, 872, 884, 900, 992, 1006, 1019, 1024, 1034, 1075, 1108, 1123, 1133, 1181, 1195, 1222, 1235, 1280, 1323, 1342, 1353, 1364, 1386, 1400, 1414, 1458, 1479, 1491, 1533, 1586, 1648, 1655, 1661, 2294, 2997, 3045, 3067, 3101, 3117, 3184, 3204, 3234, 3235, 3498, 3585
Zero-point energy: 537 kJ/mol
Entropy at 298.15 K (vibrations below 60 cm^-1 counted as 60): 494.3 J/(mol K)
Rotational constants (GHz): 1.120, 0.325, 0.279

26
C10H11N3O2
N -3.94 -0.78 0.03
C -2.95 -1.29 -0.29
C -1.69 -1.88 -0.71
C -1.02 -1.08 -1.83
C -0.75 0.38 -1.47
N -0.07 1.00 -2.61
C 0.12 0.48 -0.24
C 1.49 0.23 -0.32
C 2.28 0.27 0.81
C 1.69 0.58 2.03
N 2.52 0.64 3.23
O 1.98 0.96 4.28
O 3.71 0.37 3.11
C 0.33 0.85 2.14
C -0.45 0.80 0.99
H -1.03 -1.93 0.16
H -1.88 -2.90 -1.04
H -1.66 -1.11 -2.72
H -0.08 -1.56 -2.09
H -1.71 0.86 -1.24
H -0.65 0.94 -3.44
H 0.09 1.98 -2.43
H 1.93 0.00 -1.28
H 3.34 0.08 0.78
H -0.09 1.09 3.10
H -1.51 1.00 1.06

O=S(=O)([C@H]1CCOC1)[C@H]1c2c(Cl)cc(O)cc2[C@H](Cl)C[C@H]1Br, C14H15BrCl2O4S

Vibrational wavenumbers, cm⁻¹: 29, 34, 41, 57, 73, 87, 102, 117, 126, 146, 156, 197, 210, 223, 239, 254, 264, 278, 296, 307, 352, 356, 369, 389, 426, 465, 492, 504, 521, 538, 571, 602, 607, 633, 651, 659, 676, 720, 756, 759, 793, 851, 860, 880, 884, 899, 940, 944, 953, 973, 984, 1005, 1032, 1057, 1070, 1094, 1132, 1134, 1164, 1170, 1178, 1197, 1208, 1214, 1216, 1243, 1250, 1253, 1257, 1265, 1294, 1307, 1312, 1317, 1330, 1334, 1348, 1365, 1371, 1378, 1405, 1412, 1479, 1492, 1493, 1512, 1513, 1527, 1632, 1654, 3026, 3029, 3085, 3086, 3092, 3097, 3115, 3124, 3133, 3142, 3153, 3157, 3168, 3224, 3838
Zero-point energy: 732 kJ/mol
Entropy at 298.15 K (vibrations below 60 cm^-1 counted as 60): 630.5 J/(mol K)
Rotational constants (GHz): 0.247, 0.167, 0.117

37
C14H15BrCl2O4S
O 1.69 1.20 -0.77
S 1.04 -0.08 -0.70
O 1.49 -1.03 0.27
C 1.17 -0.86 -2.30
C 2.63 -1.32 -2.49
C 2.49 -2.84 -2.44
O 1.22 -3.10 -3.01
C 0.35 -2.16 -2.42
C -0.76 0.17 -0.38
C -0.92 0.22 1.12
C -1.00 -0.95 1.89
Cl -1.14 -2.50 1.13
(end of the data)

Well I've tried the soda bottle trap for a week now, everynight before the lights go out I put it in, throw a poor little hermit and a snail in, and a litlte food, (tried pellets, frozen, brine) and nothing. I've moved it around to 4 or 5 different spots, but haven't had anything. I feel bad now, because this morning I found my poor little watchman goby stuck in there, scared to death, lost a lot of his color (stress?).

'''
## Enthalpies of isomers (calculated, isolated molecules, 298.15 K)

### C11H20S (±0.2 kcal/mol)

| isomer | enthalpy above the lowest of these (kcal/mol) |
| --- | --- |
| CS[C@H]1CCC=C[C@@H]1C(C)(C)C | 0.0 |
| CS[C@H]1CCC=C[C@H]1C(C)(C)C | 1.4 |

### C13H19N3O2S (±0.3 kcal/mol)

| isomer | enthalpy above the lowest of these (kcal/mol) |
| --- | --- |
| CC(C)c1ncc(C(=O)O)c2c1[C@H](NN)S[C@H](C)C2 | 1.5 |
| CC(C)c1ncc(C(=O)O)c2c1[C@H](NN)S[C@@H](C)C2 | 0.0 |

### C10H18N2O2S3 (±0.3 kcal/mol)

| isomer | enthalpy above the lowest of these (kcal/mol) |
| --- | --- |
| O=S(=O)(N[C@H]1CC[C@H]2CNS[C@H]21)[C@@H]1CCSC1 | 0.0 |
| O=S(=O)(N[C@H]1CC[C@H]2CNS[C@H]21)[C@H]1CCSC1 | 0.0 |
| O=S(=O)(N[C@H]1CC[C@H]2CNS[C@@H]21)[C@@H]1CCSC1 | 13.1 |
| O=S(=O)(N[C@H]1CC[C@@H]2CNS[C@H]21)[C@H]1CCSC1 | 12.5 |

### C4H9NOSi (±0.3 kcal/mol)

| isomer | enthalpy above the lowest of these (kcal/mol) |
| --- | --- |
| C=CC/C([SiH3])=N/O | 38.5 |
| [SiH3][C@H]1N[C@@H]1[C@@H]1CO1 | 43.0 |
| C=C[C@H]([SiH3])OC=N | 16.0 |
| C[Si](C)(C)C#[N+][O-] | 0.0 |

### C11H15Cl (±0.5 kcal/mol)

| isomer | enthalpy above the lowest of these (kcal/mol) |
| --- | --- |
| CC(C)(Cl)CCc1ccccc1 | 0.0 |
| CCCCCc1ccc(Cl)cc1 | 5.6 |
| Cc1cc(Cl)cc(C(C)(C)C)c1 | 0.8 |

### C9H20N2O2 (±0.6 kcal/mol)

| isomer | enthalpy above the lowest of these (kcal/mol) |
| --- | --- |
| COCCOCN(C)[C@H]1CCNC1 | 0.0 |
| CC[C@H]1NCCCC[C@@H](O)[C@@H]1NO | 0.9 |
'''

So does anyone else have any ideas? I'm thinking maybe the other mantis trap that they sell. I cringe everytime I hear the cracking sound. I really don't want to have to dismantle my whole tank to get this thing out!! This might sound like a dumb idea, but what if I transfered alot of the hermits and snails to my little nano for a few days, its only a 5 gallon, but if I did that and eliminated the food source, maybe then the trap would work? I don't know but I'm getting frustrated!!
Maybe try positioning it so that the opening is inside a cave or hole in the rockwork. The mantis may not want to stray to far from his home.

If you can setup a small tank with a powerhead you could try removing a few rocks at a time and try to isolate where he is hiding.
Do mantis mainly only click when the lights first turn off? I hear LOUD clicks when my lights go out, and I always thought it was my canopy (or aluminum reflectors) making that sound from cooling and contracting. Makes me wonder...
I hear them mostly at night, but maybe thats because thats when I'm mostly in my room. But then again I just heard it two minutes ago, so it is during the day too. I have put it in between the rocks, but still nothing. I am actaully afraid to take the rocks out! :eek: I kind of just want him to go in the little trap and then I can give him to someone else and get him the heck out of my tank!
If you've got heavy plastic gloves..wear those if you take out the rocks. I had these gloves that were called "bluefish gloves." If I knew where they were, I'd give em to you. They were made for fisherman who deal with bluefish alot, so if you get bit, you dont lose a finger.